Wesley Mission has a s.394 (application for unfair dismissal remedy) to answer in front of Commissioner P Ryan (by Microsoft teams, audio only, AEDT NSW Times) in Sydney (Anderson)

~~~
Computed electron affinities of radicals (isolated molecules, 298.15 K, ±2 kJ/mol)

radical	anion	electron affinity (kJ/mol)
C=CCCC(=N)O[CH]C(=O)O	C=CCCC(=N)O[CH-]C(=O)O	190
CC#CCOC(=N)[CH]C(N)=O	CC#CCOC(=N)[CH-]C(N)=O	231
CC#CCOC(=N)CC([NH])=O	CC#CCOC(=N)CC([NH-])=O	322
C=CCCC(=N)OCC([O])=O	C=CCCC(=N)OCC(=O)[O-]	366
~~~

An application by Australian Nursing and Midwifery Federation (s.238 – Application for a scope order) will be determined by Commissioner Riodan (By Microsoft teams – audio only – AEST NSW time) in Sydney at 3p.m.

What follows is simulation data that someone left in the text.
## Deprotonation enthalpies of Cc1cccnc1S (computed, isolated molecules, 298.15 K, from a machine-learned potential, ±0.5 kcal/mol)

| ion formed | atom | deprotonation enthalpy (kcal/mol) |
| --- | --- | --- |
| Cc1cccnc1[S-] | S | 340.1 |
(end of the data)

An Application/Notification by Ambulance Employees Association of Western Australia (s.18(b) RO Act – Application for registration by an association of employees) will be heard before Fair Work Deputy President Colman (Video using Microsoft Teams) in Melbourne at 11am.

Aim 2 Aspire Pty Ltd has a s.365 (Application to deal with contraventions involving dismissal) with which it must deal with Commissioner Lim in Chambers in Perth (Davis)

Pasted in at this point: calculated results
=====
**Conformers (calculated, isolated molecules, atoms numbered as in the SMILES, hydrogens last, ±0.1 kcal/mol)**

N#Cc1ccc(C/C=C/[SiH3])cc1

| conformer | shape | energy above the lowest (kcal/mol) |
| --- | --- | --- |
| 1 | C5-C6-C7-C8 -90°; C6-C7-C8-C9 -1° | 0.00 |
| 2 | C5-C6-C7-C8 -108°; C6-C7-C8-C9 -119° | 0.32 |
| 3 | C5-C6-C7-C8 -76°; C6-C7-C8-C9 117° | 0.37 |
| 4 | C5-C6-C7-C8 -89°; C6-C7-C8-C9 -1° | 1.55 |

C=C(/C=C/[N+](=O)[O-])SC

| conformer | shape | energy above the lowest (kcal/mol) |
| --- | --- | --- |
| 1 | C1-C2-C3-C4 -169°; C3-C4-N5-O6 -180°; C1-C2-S8-C9 -114° | 0.00 |
| 2 | C1-C2-C3-C4 46°; C3-C4-N5-O6 -1°; C1-C2-S8-C9 -137° | 1.67 |
| 3 | C1-C2-C3-C4 -39°; C3-C4-N5-O6 2°; C1-C2-S8-C9 -138° | 3.26 |
=====
-- end --

Endeavour Foundation is again facing a s.394 (Application for unfair dismissal remedy) this time in front of Commissioner P Ryan (By Microsoft Teams (audio only) AEDT (NSW Time)) in Sydney (Perks)

Elite Physiotherapy WA will answer a s.372 (applications to deal with order contravention disputes) at 4pm before Deputy President Binet in Conference room 12.02 12.04 in Perth

It was alleged that the offences took place at the facility on 7 August 2020 when he was employed as a care worker. The police were called to the facility two days after the incident. Kandel was accused of sexually assaulting two women aged 59 and 35 at the time. Kandel pleaded guilty to charges of rape and aggravated indecent assault in relation to the second victim. “I am satisfied beyond reasonable doubt that the accused knew she was not consenting,” Judge Liesl Kudelka said during the hearing at Elizabeth Magistrates Court on Tuesday. In relation to the first victim, District Court Judge Kudelka found Kandel not guilty of aggravated indecent assault. “I am satisfied there was indecent conduct, but I am unsure about the nature of it,” she said. The matter is listed for mention in June when Kandel surrenders into custody. He is on bail for a month with a reporting condition and passport in the court’s custody. The sentencing is said to take place in July.

A former disability support worker has been charged with sexual offences allegedly committed against a client for nine months. Police allege that the 52-year-old man from Atherton, a rural town south-west of Cairns, used his position as a disability support worker to groom a client, engaging in abuse of a person “with an impairment of the mind” from June 2022 to February 2023.